Source: Ming Pao

Sudan broke out for a week of war, and the situation continued to be unstable. The airport was reduced to the battlefield, and many countries have been unable to withdraw from the people.The Sudan government forces said yesterday (22nd) that after receiving a request from multiple countries, they agreed to coordinate the use of military planes with China, the United Kingdom, the United States, and France to assist them withdrawn from the diaspora and diplomats.The quasi -military organization "Quick Support Force" (RSF), a quasi -fire of the Sudan government forces, also made a similar guarantee.The Chinese Embassy in Sudan asked the local Chinese citizens to fill in evacuation by 9:00 last night.

The willingness of citizens of the Chinese Embassy for a limited time citizen filling in withdrawal

Pasted in at this point: numbers from a calculation
=====
Relaxed crystal structure (calculated, ±1.2 kcal/mol per atom)

NbFeAl
Space group Amm2 (No. 38), 24 atoms in the conventional cell
Cell: a = 8.148 Å, b = 4.976 Å, c = 8.491 Å
Nb ×4 at 0.3081 0.5000 0.8359; neighbours 5 Fe at 2.85–2.94 Å, 7 Al at 2.87–2.96 Å, 4 Nb at 2.98–3.13 Å
Nb ×4 at 0.1823 0.5000 0.1660; neighbours 5 Al at 2.82–2.93 Å, 7 Fe at 2.86–2.97 Å, 4 Nb at 2.97–3.05 Å
Al ×4 at 0.2426 0.5000 0.4934; neighbours 4 Fe at 2.46–2.48 Å, 2 Al at 2.59 Å, 6 Nb at 2.82–2.96 Å
Al ×4 at 0.5000 0.7438 0.0909; neighbours 2 Fe at 2.41–2.51 Å, 4 Al at 2.43–2.59 Å, 6 Nb at 2.90–2.93 Å
Fe ×2 at 0.5000 0.5000 0.3367; neighbours 6 Al at 2.41–2.51 Å, 6 Nb at 2.94–2.97 Å
Fe ×4 at 0.0000 0.2601 0.9108; neighbours 4 Fe at 2.37–2.59 Å, 2 Al at 2.46 Å, 6 Nb at 2.85–2.89 Å
Fe ×2 at 0.0000 0.5000 0.6693; neighbours 4 Fe at 2.37–2.55 Å, 2 Al at 2.48 Å, 6 Nb at 2.88–2.90 Å
Volume 43.0 Å³ per formula unit, formation energy -22 kcal/mol

* * *

Relaxed crystal structures (±5 kJ/mol per atom)

Nd6Fe9Al5
Space group I4/mcm (No. 140), 80 atoms in the conventional cell
Cell: a = 8.162 Å, c = 23.080 Å
Nd ×8 at 0.5000 0.5000 0.1073; neighbours 8 Fe at 3.06–3.22 Å, 5 Al at 3.26–3.29 Å, 5 Nd at 3.61–4.95 Å
Nd ×16 at 0.6681 0.1681 0.1922; neighbours 1 Fe at 3.10 Å, 5 Al at 3.25–3.32 Å, 10 Nd at 3.27–4.29 Å
Al ×16 at 0.1199 0.6199 0.0966; neighbours 6 Fe at 2.52–2.66 Å, 1 Al at 2.77 Å, 5 Nd at 3.25–3.30 Å
Al ×4 at 0.5000 0.5000 0.2500; neighbours 10 Nd at 3.29–3.32 Å
Fe ×16 at 0.6754 0.1754 0.0581; neighbours 6 Fe at 2.43–2.68 Å, 3 Al at 2.52–2.61 Å, 3 Nd at 3.10–3.22 Å
Fe ×4 at 0.0000 0.5000 0.5000; neighbours 8 Fe at 2.43 Å, 4 Al at 2.62 Å
Fe ×16 at 0.5692 0.7099 0.0000; neighbours 8 Fe at 2.43–2.58 Å, 2 Al at 2.66 Å, 2 Nd at 3.06 Å
Volume 384.4 Å³ per formula unit, formation energy −417 kJ/mol

Nd2Fe15Al2
Space group R-3m (No. 166), 57 atoms in the conventional cell
Cell: a = 8.549 Å, c = 12.655 Å
Nd ×6 at 0.6667 0.3333 0.9864; neighbours 18 Fe at 3.04–3.36 Å, 1 Al at 3.10 Å, 4 Nd at 3.87–4.95 Å
Al ×6 at 0.6667 0.3333 0.2311; neighbours 1 Al at 2.59 Å, 12 Fe at 2.60–2.82 Å, 1 Nd at 3.10 Å
Fe ×9 at 0.5000 0.5000 0.5000; neighbours 8 Fe at 2.46 Å, 2 Al at 2.60 Å, 2 Nd at 3.36 Å
Fe ×18 at 0.2929 0.2929 0.0000; neighbours 9 Fe at 2.47–3.54 Å, 2 Al at 2.82 Å, 2 Nd at 3.04 Å
Fe ×18 at 0.4991 0.5009 0.8425; neighbours 8 Fe at 2.46–2.67 Å, 1 Al at 2.63 Å, 3 Nd at 3.08–3.27 Å
Volume 267.0 Å³ per formula unit, formation energy −40 kJ/mol


Relaxed crystal structures (calculated, ±0.07 eV per atom)

ZnFeF6
Space group P-1 (No. 2), 8 atoms in the conventional cell
Cell: a = 4.873 Å, b = 4.971 Å, c = 5.222 Å, α = 63.79 °, β = 63.23 °, γ = 61.51 °
Zn ×1 at 0.5000 0.5000 0.5000; neighbours 6 F at 1.91–2.09 Å
Fe ×1 at 0.0000 0.0000 0.0000; neighbours 6 F at 1.77–1.93 Å
F ×2 at 0.3564 0.1020 0.7673; neighbours 1 Fe at 1.77 Å, 1 Zn at 2.09 Å
F ×2 at 0.0941 0.7716 0.7704; neighbours 1 Fe at 1.77 Å, 1 Zn at 2.09 Å
F ×2 at 0.2470 0.6269 0.2478; neighbours 1 Zn at 1.91 Å, 1 Fe at 1.93 Å
Volume 95.0 Å³ per formula unit, formation energy -17.57 eV per formula unit

---

C4H12Cl4N6S3
Space group P1 (No. 1), 58 atoms in the conventional cell
Cell: a = 9.027 Å, b = 9.086 Å, c = 9.345 Å, α = 86.48 °, β = 88.68 °, γ = 86.33 °
H ×1 at 0.6900 0.2468 0.9594; neighbours 1 N at 1.02 Å
H ×1 at 0.0639 0.3947 0.7029; neighbours 1 N at 1.01 Å
H ×1 at 0.3479 0.3532 0.5332; neighbours 1 N at 1.02 Å
H ×1 at 0.7013 0.4706 0.9964; neighbours 1 S at 1.35 Å
=====

The Sudan government forces broke out with RSF on April 15th with RSF's armed conflict broke out in the southern suburbs of Khamoumou, and the scope of fire quickly expanded to the capital and states.The two sides violently bombarded the airport and blocked the airspace. The armed forces controlled the main streets next to Khamoum International Airport to make evacuation difficulties. Many countries could only persuade the people to take refuge on the spot.The Chinese Embassy in Sudan issued a security reminder on Friday that only the armed conflict of Turder Moumo continued, the number of smashing cases increased, and the threat of the stray bullets was still greater, and the safety situation was severe and complicated.On the same day, the U.S. State Department confirmed that an American died in the Sudan and also pointed out that the situation of Khamoum is unstable and the airport is closed. The local citizens should not expect the US government to withdraw overseas Chinese and should try to ensure safety.The United States, Korea, Japan, and other countries have dispatched military aircraft soldiers last week and went to neighboring countries to prepare to withdraw from the personnel.EU and Switzerland are also studying evacuation operations.

The Sudan government forces issued a statement yesterday that the military commander ABDEL FATTAH Al-Burhan promised to ask for multiple countries to help evacuate their nationals and diplomats. China-British and American law withdrew from diplomats with military transport aircraft.Some diplomats said that they saw the team carrying some UN staff and foreigners and drove to Kagoumum International Airport.Some US officials said that about 16,000 Americans are currently staying in Sudan.About 70 staff members, including locals.

Saudi Arabia Embassy staff left from Port Sudan to the Red Sea Port Port Sudan yesterday. A group of Jordan people also evacuated by similar ways.The Saudi Camp Arabic News Channel subsequently reported that the first 50 Saudi citizens and some friendly countries left Sudan yesterday to arrive at Saudi Gigda Port.The Ministry of Foreign Affairs of the Jordan said that the country cooperates with Saudi Arabia and the UAE at least 300 Jordan.

RSF commander Mohamed Hamdan Daglo, also known as Hemedti yesterday, also said on Facebook that he received a call from the UN Secretary -General Gutres.They emphasized in the call that they need to implement ceasefire and ensure humanitarian rescue and safety of medical personnel.RSF is also ready to open all the airports and allow evacuation, but Khatmoum International Airport is still in battle, and other airport conditions are unknown.

What follows is numbers from a calculation that someone left in the page.
<<<
## Relaxed crystal structures (calculated, ±0.05 eV/atom)

### Li7Mn5O12
Space group P-1 (No. 2), 48 atoms in the conventional cell
Cell: a = 7.582 Å, b = 7.589 Å, c = 8.163 Å, α = 74.74 °, β = 74.67 °, γ = 67.56 °
Li ×1 at 0.0000 0.0000 0.5000; neighbours 6 O at 2.04–2.29 Å
Li ×1 at 0.5000 0.5000 0.0000; neighbours 6 O at 2.09–2.30 Å
Li ×2 at 0.7487 0.2493 0.2505; neighbours 6 O at 2.04–2.12 Å
Li ×2 at 0.2474 0.7491 0.2518; neighbours 6 O at 2.00–2.11 Å
Li ×2 at 0.1469 0.1850 0.6669; neighbours 6 O at 2.05–2.43 Å
Li ×2 at 0.6411 0.6788 0.1686; neighbours 5 O at 1.96–2.17 Å
Li ×2 at 0.0894 0.5866 0.5827; neighbours 6 O at 2.04–2.19 Å
Li ×2 at 0.5831 0.0931 0.0749; neighbours 6 O at 2.02–2.21 Å
Mn ×1 at 0.5000 0.5000 0.5000; neighbours 6 O at 1.90–1.93 Å
Mn ×1 at 0.0000 0.0000 0.0000; neighbours 6 O at 1.90–1.92 Å
Mn ×2 at 0.3246 0.3418 0.3337; neighbours 6 O at 1.88–2.13 Å
Mn ×2 at 0.8256 0.8415 0.8367; neighbours 6 O at 1.87–1.96 Å
Mn ×2 at 0.0862 0.5830 0.0844; neighbours 6 O at 1.89–2.23 Å
Mn ×2 at 0.5819 0.0876 0.5845; neighbours 6 O at 1.89–2.19 Å
O ×2 at 0.0518 0.6030 0.8506; neighbours 3 Mn at 1.95 Å, 2 Li at 2.09–2.16 Å
O ×2 at 0.5577 0.0947 0.3502; neighbours 3 Mn at 1.94–2.03 Å, 3 Li at 2.08–2.43 Å
O ×2 at 0.9933 0.9924 0.7680; neighbours 2 Mn at 1.91–1.92 Å, 4 Li at 2.08–2.16 Å
O ×2 at 0.4894 0.4916 0.2688; neighbours 2 Mn at 1.88–1.93 Å, 4 Li at 2.04–2.16 Å
O ×2 at 0.3962 0.9376 0.1796; neighbours 2 Mn at 1.87–1.93 Å, 4 Li at 2.03–2.13 Å
O ×2 at 0.9068 0.4300 0.6820; neighbours 2 Mn at 1.90–1.94 Å, 4 Li at 2.00–2.19 Å
O ×2 at 0.2197 0.7640 0.0031; neighbours 2 Mn at 1.89–1.92 Å, 4 Li at 2.05–2.30 Å
O ×2 at 0.7209 0.2637 0.5023; neighbours 2 Mn at 1.89–1.93 Å, 4 Li at 2.04–2.29 Å
O ×2 at 0.1704 0.1465 0.9324; neighbours 3 Mn at 1.90–2.23 Å, 3 Li at 2.05–2.17 Å
O ×2 at 0.6658 0.6517 0.4105; neighbours 3 Mn at 1.90–2.15 Å, 3 Li at 1.98–2.10 Å
O ×2 at 0.3316 0.3200 0.0771; neighbours 3 Mn at 1.91–2.15 Å, 3 Li at 1.96–2.09 Å
O ×2 at 0.8366 0.8231 0.6030; neighbours 3 Mn at 1.93–2.19 Å, 3 Li at 2.04–2.19 Å
Volume 205.9 Å³ per formula unit, formation energy -2.176 eV/atom

### HoZrRu2
Space group Fm-3m (No. 225), 16 atoms in the conventional cell
Cell: a = 6.585 Å
Ho ×4 at 0.5000 0.0000 0.0000; neighbours 8 Ru at 2.85 Å, 6 Zr at 3.29 Å, 12 Ho at 4.66 Å
Zr ×4 at 0.0000 0.5000 0.5000; neighbours 8 Ru at 2.85 Å, 6 Ho at 3.29 Å
Ru ×8 at 0.2500 0.2500 0.2500; neighbours 4 Zr at 2.85 Å, 4 Ho at 2.85 Å, 6 Ru at 3.29 Å
Volume 71.4 Å³ per formula unit, formation energy -0.519 eV/atom
Same arrangement of atoms: GdTmIr2, PaRu2Sn, ErRh2Tl, TaCo2Ga

### MgCo5MnO12
Space group P1 (No. 1), 19 atoms in the conventional cell
Cell: a = 4.839 Å, b = 4.840 Å, c = 9.331 Å, α = 85.02 °, β = 79.97 °, γ = 60.03 °
Mg ×1 at 0.7449 0.3370 0.7523; neighbours 6 O at 2.09–2.12 Å
Mn ×1 at 0.9968 0.9953 0.0192; neighbours 6 O at 1.86–1.95 Å
Co ×1 at 0.1669 0.6696 0.4896; neighbours 6 O at 1.85–1.91 Å
Co ×1 at 0.6613 0.6672 0.0162; neighbours 6 O at 1.85–1.95 Å
Co ×1 at 0.3262 0.3318 0.0162; neighbours 6 O at 1.85–1.95 Å
Co ×1 at 0.8396 0.3361 0.4719; neighbours 6 O at 1.84–1.91 Å
Co ×1 at 0.5003 0.0028 0.4896; neighbours 6 O at 1.85–1.91 Å
O ×1 at 0.3743 0.6563 0.9047; neighbours 2 Co at 1.90 Å, 1 Mn at 1.95 Å, 1 Mg at 2.09 Å
O ×1 at 0.9600 0.6617 0.1179; neighbours 2 Co at 1.85 Å, 1 Mn at 1.86 Å
O ×1 at 0.4804 0.3362 0.5942; neighbours 3 Co at 1.91 Å, 1 Mg at 2.12 Å
O ×1 at 0.7984 0.6545 0.5942; neighbours 3 Co at 1.91 Å, 1 Mg at 2.12 Å
>>>
-- end --

Residents and power outages: starve to death without being killed

The conflict has caused at least 413 to death and 3,500 people. The doctor alliance yesterday pointed out that two -thirds of the hospitals in the conflict area stopped operation and the United Nations rescue services were suspended.Xinhua News Agency reported yesterday that RSF still controls some areas of the city center, checks vehicles strictly, and strictly prohibits pedestrians taking pictures and filming.In the Riyadh district in the city center, the stores on the main streets are closed, and the vehicles and pedestrians are rare.Many residents of Came Mome stopped the water and power and power, and the food and food in the city became shortages.A teacher expressed his anger: "The firefire is getting more and more violent. We can't wait. You are not killed by the shell, you must starve to death."

-- calculated results --
## Relaxed crystal structure (computed, ±5 kJ/mol per atom)

NaCdAs
Space group Pnma (No. 62), 12 atoms in the conventional cell
Cell: a = 7.493 Å, b = 4.434 Å, c = 8.006 Å
Na ×4 at 0.5176 0.2500 0.1738; neighbours 5 As at 2.99–3.21 Å, 6 Cd at 3.25–3.43 Å, 4 Na at 3.57–3.94 Å
Cd ×4 at 0.8501 0.7500 0.0746; neighbours 4 As at 2.71–2.80 Å, 6 Na at 3.25–3.43 Å, 2 Cd at 3.38 Å
As ×4 at 0.7781 0.2500 0.8913; neighbours 4 Cd at 2.71–2.80 Å, 5 Na at 2.99–3.21 Å
Volume 66.5 Å³ per formula unit, formation energy -135 kJ/mol

---

## Relaxed crystal structures (±0.05 eV/atom)

### Mg14MnBO16
Space group Cm (No. 8), 64 atoms in the conventional cell
Cell: a = 12.003 Å, b = 11.867 Å, c = 4.193 Å, β = 90.50 °
Mg ×4; neighbours 6 O at 1.95–2.28 Å
Mg ×4; neighbours 6 O at 2.08–2.14 Å
Mg ×4; neighbours 6 O at 2.08–2.14 Å
Mg ×4; neighbours 6 O at 2.05–2.12 Å
Mg ×4; neighbours 6 O at 2.08–2.23 Å
Mg ×2; neighbours 6 O at 2.02–2.10 Å
Mg ×4; neighbours 6 O at 2.02–2.24 Å
Mg ×2; neighbours 6 O at 2.02–2.29 Å
Mn ×2; neighbours 6 O at 2.10–2.20 Å
B ×2; neighbours 3 O at 1.45–1.55 Å
O ×4; neighbours 5 Mg at 2.02–2.11 Å, 1 Mn at 2.20 Å
O ×4; neighbours 1 B at 1.55 Å, 5 Mg at 2.09–2.28 Å
O ×4; neighbours 5 Mg at 2.04–2.29 Å, 1 Mn at 2.15 Å
O ×4; neighbours 5 Mg at 1.95–2.11 Å
O ×2; neighbours 6 Mg at 2.09 Å
O ×4; neighbours 6 Mg at 2.08–2.13 Å
O ×2; neighbours 6 Mg at 2.09–2.13 Å
O ×2; neighbours 2 Mn at 2.10 Å, 4 Mg at 2.14 Å
O ×4; neighbours 6 Mg at 2.05–2.23 Å
O ×2; neighbours 1 B at 1.45 Å, 4 Mg at 2.09–2.20 Å
Volume 298.6 Å³ per formula unit, formation energy -2.883 eV/atom

---

### SbSeCl7O
Space group P2_1/c (No. 14), 80 atoms in the conventional cell
Cell: a = 13.061 Å, b = 14.194 Å, c = 11.698 Å, β = 104.34 °
Sb ×4; neighbours 1 O at 2.10 Å, 5 Cl at 2.33–2.37 Å
Sb ×4; neighbours 1 O at 2.10 Å, 5 Cl at 2.33–2.38 Å
Se ×4; neighbours 1 O at 1.68 Å, 2 Cl at 2.13 Å
Se ×4; neighbours 1 O at 1.69 Å, 2 Cl at 2.13 Å
Cl ×4; neighbours 1 Sb at 2.38 Å
Cl ×4; neighbours 1 Sb at 2.33 Å
Cl ×4; neighbours 1 Sb at 2.37 Å
Cl ×4; neighbours 1 Sb at 2.34 Å
Cl ×4; neighbours 1 Se at 2.13 Å
Cl ×4; neighbours 1 Se at 2.13 Å
Cl ×4; neighbours 1 Se at 2.13 Å
Cl ×4; neighbours 1 Sb at 2.35 Å
Cl ×4; neighbours 1 Sb at 2.34 Å
Cl ×4; neighbours 1 Sb at 2.35 Å
Cl ×4; neighbours 1 Se at 2.13 Å
Cl ×4; neighbours 1 Sb at 2.34 Å
Cl ×4; neighbours 1 Sb at 2.33 Å
Cl ×4; neighbours 1 Sb at 2.34 Å
O ×4; neighbours 1 Se at 1.69 Å, 1 Sb at 2.10 Å
O ×4; neighbours 1 Se at 1.68 Å, 1 Sb at 2.10 Å
Volume 262.6 Å³ per formula unit, formation energy -0.749 eV/atom

---

### Li4Cu3O6
Space group Cm (No. 8), 26 atoms in the conventional cell
Cell: a = 10.024 Å, b = 3.395 Å, c = 8.247 Å, β = 105.88 °
Li ×2; neighbours 4 O at 1.91–1.96 Å
Li ×2; neighbours 4 O at 1.89–2.04 Å
Li ×2; neighbours 4 O at 1.90–1.94 Å
Li ×2; neighbours 4 O at 1.87–2.04 Å
Cu ×2; neighbours 4 O at 1.80–1.85 Å
Cu ×2; neighbours 4 O at 1.81–1.85 Å
Cu ×2; neighbours 4 O at 1.91–1.95 Å
O ×2; neighbours 2 Cu at 1.82–1.93 Å, 3 Li at 1.93–2.04 Å
O ×2; neighbours 2 Cu at 1.81 Å, 2 Li at 1.90 Å
O ×2; neighbours 2 Cu at 1.80–1.91 Å, 2 Li at 1.87–1.89 Å
O ×2; neighbours 2 Cu at 1.82–1.95 Å, 3 Li at 1.95 Å
O ×2; neighbours 2 Cu at 1.85 Å, 3 Li at 1.94–2.04 Å
O ×2; neighbours 2 Cu at 1.82–1.94 Å, 3 Li at 1.92 Å
Volume 135.0 Å³ per formula unit, formation energy -1.367 eV/atom

---

### ErRh5Si3
Space group P6_3/m (No. 176), 54 atoms in the conventional cell
Cell: a = 15.410 Å, c = 3.827 Å
Back to the page.

The two sides of the fighter agreed on Friday for 3 days for the Islamic Eid, but yesterday, the firefire did not stop yesterday.Burhan was interviewed with Arab satellite TV yesterday, saying, "We all need to sit down and find the appropriate way to regain hope and life."